

<<<
Relaxed crystal structure (calculated, ±1.2 kcal/mol per atom)

GeAs
Space group I4mm (No. 107), 4 atoms in the conventional cell
Cell: a = 3.679 Å, c = 5.895 Å
Ge ×2 at 0.5000 0.5000 0.4962; neighbours 5 As at 2.49–2.64 Å
As ×2 at 0.0000 0.0000 0.4178; neighbours 5 Ge at 2.49–2.64 Å
Volume 39.9 Å³ per formula unit, formation energy 3 kcal/mol


# Crystal structures (calculated, from a machine-learned potential, ±0.03 eV/atom)

TlW20P4O68
Space group P1 (No. 1), 93 atoms in the conventional cell
Cell: a = 5.338 Å, b = 6.611 Å, c = 35.980 Å, α = 89.72 °, β = 89.96 °, γ = 89.96 °
Tl: neighbours 10 O at 2.61–3.04 Å
P: neighbours 4 O at 1.51–1.55 Å
W: neighbours 6 O at 1.78–2.09 Å
O: neighbours 1 to 2 W at 1.78–2.09 Å, 0 to 2 Tl at 2.61–3.04 Å, 0 to 1 P at 1.51–1.55 Å
Volume 1269.7 Å³ per formula unit, formation energy -2.217 eV/atom

TmP3O9
Space group P2_1/c (No. 14), 156 atoms in the conventional cell
Cell: a = 11.191 Å, b = 19.867 Å, c = 10.001 Å, β = 97.57 °
Tm ×4 at 0.4980 0.8223 0.0285
Tm ×4 at 0.0005 0.3460 0.4813
Tm ×2 at 0.5000 0.0000 0.5000
Tm ×2 at 0.0000 0.0000 0.5000
P ×4 at 0.7271 0.4480 0.4649
P ×4 at 0.1806 0.4598 0.3193
P ×4 at 0.6538 0.6256 0.8229
P ×4 at 0.7624 0.7277 0.0092
P ×4 at 0.8553 0.8818 0.6916
P ×4 at 0.6390 0.9331 0.8086
P ×4 at 0.3224 0.7922 0.6979
P ×4 at 0.8684 0.2223 0.6749
P ×4 at 0.7535 0.1111 0.5248
O ×4 at 0.6099 0.4127 0.4435
O ×4 at 0.8383 0.4083 0.4588
O ×4 at 0.1187 0.4869 0.1910
O ×4 at 0.1066 0.4301 0.4165
O ×4 at 0.6216 0.5743 0.9197
O ×4 at 0.5565 0.6671 0.7494
O ×4 at 0.6379 0.7406 0.0401
O ×4 at 0.8324 0.7866 0.9735
O ×4 at 0.8735 0.9319 0.5864
O ×4 at 0.9489 0.8801 0.8108
O ×4 at 0.6077 0.8952 0.9268
O ×4 at 0.5398 0.9578 0.7072
O ×4 at 0.2660 0.5161 0.3924
O ×4 at 0.2781 0.4057 0.2913
O ×4 at 0.7586 0.6731 0.8931
O ×4 at 0.8443 0.8079 0.6305
O ×4 at 0.7241 0.8880 0.7321
O ×4 at 0.7287 0.5071 0.3588
O ×4 at 0.4053 0.8064 0.8225
O ×4 at 0.3594 0.7421 0.6015
O ×4 at 0.9083 0.2577 0.5580
O ×4 at 0.9603 0.1853 0.7674
O ×4 at 0.6573 0.0656 0.5593
O ×4 at 0.8781 0.0850 0.5289
O ×4 at 0.1933 0.7743 0.7364
O ×4 at 0.7572 0.1744 0.6228
O ×4 at 0.2906 0.8609 0.6220
Volume 183.7 Å³ per formula unit, formation energy -2.849 eV/atom

Tm2P4O13
Space group C222_1 (No. 20), 76 atoms in the conventional cell
Cell: a = 6.961 Å, b = 17.146 Å, c = 8.512 Å
Tm ×8 at 0.2500 0.8533 0.3537
P ×8 at 0.2852 0.9359 0.7254
P ×8 at 0.7592 0.8409 0.5004
O ×8 at 0.7340 0.9791 0.1991
O ×4 at 0.5000 0.9104 0.7500
O ×8 at 0.7971 0.9170 0.6060
O ×8 at 0.7925 0.8830 0.8970
O ×8 at 0.5776 0.8522 0.4019
O ×8 at 0.0781 0.8423 0.1187
O ×8 at 0.2448 0.7721 0.8922
Volume 254.0 Å³ per formula unit, formation energy -3.024 eV/atom
>>>



Yeah, so this one through me or a loop for a while until I figured out what was going on. With Apple releasing the final version of Xcode today, and iOS 4 coming out yesterday, I finally started to look into porting my apps to iOS 4.

So I downloaded the new SDK, and got to work. After working on my app a bit, imagine my surprise when I got a bad access error, (trying to talk to a deallocated object). I hate those errors, so hard to figure out what to do. So, I spent the last 45 minutes trying to find what object I had deallocated. I couldn't recall what I had changed, and the error messages weren't helping. I enabled NSZombies (Zombies!!!) and got this error:

2010-06-22 15:38:28.655 ProjectPidgey[17783:207] *** -[CCTargetedTouchHandler claimedTouches]: message sent to deallocated instance 0xd834b30

Which is about as useful as it seems. I'm in Cocos2D, so I think something is being touched that no longer exists? But I couldn't find anything like that in my code. So, on a whim, I used my older version of Xcode. Compiled and installed it on the Simulator running iOS 3.0. Worked fine. Like a charm, just as I had made it.

The page is interrupted here by numbers from a calculation:
Relaxed crystal structures (calculated, machine-learned potential, ±3 kJ/mol per atom)

### Sr9LuV7O28
Space group R3c (No. 161), 270 atoms in the conventional cell
Cell: a = 11.154 Å, c = 39.560 Å
Sr ×18 at 0.5204 0.4609 0.0083
Sr ×18 at 0.3804 0.2052 0.2682
Sr ×18 at 0.1991 0.3887 0.2341
Lu ×6 at 0.3333 0.6667 0.1669
V ×18 at 0.5267 0.5067 0.1984
V ×18 at 0.1429 0.8212 0.1350
V ×6 at 0.0000 0.0000 0.2282
O ×6 at 0.6667 0.3333 0.0185
O ×18 at 0.0984 0.4241 0.0459
O ×18 at 0.1611 0.5800 0.2027
O ×18 at 0.9146 0.7285 0.3251
O ×18 at 0.1356 0.8512 0.1766
O ×18 at 0.6711 0.6149 0.2216
O ×18 at 0.5939 0.4275 0.2953
O ×18 at 0.3562 0.4397 0.2821
O ×18 at 0.5278 0.1765 0.0731
O ×18 at 0.9777 0.7120 0.1218
Volume 710.3 Å³ per formula unit, formation energy -13428 kJ/mol

### Lu2Ta2O5
Space group P4/mmm (No. 123), 9 atoms in the conventional cell
Cell: a = 3.428 Å, c = 9.782 Å
Lu ×2 at 0.5000 0.5000 0.7358
Ta ×1 at 0.0000 0.0000 0.0000
Ta ×1 at 0.0000 0.0000 0.5000
O ×4 at 0.0000 0.5000 0.8785
O ×1 at 0.5000 0.5000 0.5000
Volume 115.0 Å³ per formula unit, formation energy -2174 kJ/mol

### Lu3TaO7
Space group C222_1 (No. 20), 44 atoms in the conventional cell
Cell: a = 7.384 Å, b = 10.298 Å, c = 7.299 Å
Lu ×8 at 0.2320 0.2675 0.2583
Lu ×4 at 0.9655 0.0000 0.0000
Ta ×4 at 0.5026 0.0000 0.5000
O ×4 at 0.0000 0.5726 0.7500
O ×4 at 0.0000 0.8605 0.7500
O ×8 at 0.6828 0.8703 0.5446
O ×4 at 0.0000 0.8703 0.2500
O ×8 at 0.2927 0.8762 0.5252
Volume 138.7 Å³ per formula unit, formation energy -3976 kJ/mol

* * *

Relaxed crystal structures (±0.03 eV/atom)

### LuTa3O9
Space group Pnma (No. 62), 52 atoms in the conventional cell
Cell: a = 6.341 Å, b = 7.510 Å, c = 12.367 Å
Lu ×4 at 0.0592 0.2500 0.9659; neighbours 9 O at 2.30–2.52 Å
Ta ×4 at 0.0000 0.0000 0.5000; neighbours 6 O at 1.96–1.99 Å
Ta ×8 at 0.1946 0.0028 0.2114; neighbours 7 O at 1.92–2.21 Å
O ×8 at 0.0064 0.0520 0.3422; neighbours 3 Ta at 1.99–2.12 Å
O ×4 at 0.0769 0.7500 0.4694; neighbours 2 Ta at 1.98 Å, 1 Lu at 2.31 Å
O ×8 at 0.1147 0.0420 0.8318; neighbours 2 Ta at 1.95–2.06 Å, 1 Lu at 2.30 Å
O ×4 at 0.1447 0.2500 0.1620; neighbours 2 Ta at 1.98 Å, 1 Lu at 2.49 Å
O ×4 at 0.1967 0.7500 0.1897; neighbours 2 Ta at 1.92 Å, 1 Lu at 2.52 Å
O ×8 at 0.2012 0.5333 0.0343; neighbours 2 Ta at 1.96–2.21 Å, 2 Lu at 2.32–2.46 Å
Volume 147.2 Å³ per formula unit, formation energy -3.284 eV/atom

### LuTaO4
Space group C2/c (No. 15), 24 atoms in the conventional cell
Cell: a = 6.879 Å, b = 10.767 Å, c = 5.010 Å, β = 130.83 °
Lu ×4 at 0.5000 0.8687 0.2500; neighbours 8 O at 2.25–2.41 Å
Ta ×4 at 0.0000 0.8978 0.2500; neighbours 6 O at 1.86–2.29 Å
O ×8 at 0.7545 0.9690 0.7797; neighbours 2 Ta at 1.95–2.29 Å, 2 Lu at 2.28–2.41 Å
O ×8 at 0.1602 0.7882 0.1601; neighbours 1 Ta at 1.86 Å, 2 Lu at 2.25–2.31 Å
Volume 70.2 Å³ per formula unit, formation energy -3.569 eV/atom

### LuTa7O19
Space group P-6c2 (No. 188), 54 atoms in the conventional cell
Cell: a = 6.172 Å, c = 19.826 Å
Lu ×2 at 0.3333 0.6667 0.0000; neighbours 8 O at 2.35–2.58 Å
Ta ×12 at 0.3622 0.3629 0.3444; neighbours 7 O at 1.90–2.40 Å
Ta ×2 at 0.6667 0.3333 0.5000; neighbours 6 O at 1.99 Å
O ×12 at 0.9996 0.7505 0.6533; neighbours 3 Ta at 1.98–2.40 Å
O ×6 at 0.0464 0.6229 0.2500; neighbours 2 Ta at 1.90 Å
O ×4 at 0.3333 0.6667 0.1301; neighbours 3 Ta at 2.03 Å, 1 Lu at 2.58 Å
O ×12 at 0.4277 0.3867 0.0553; neighbours 2 Ta at 1.99–2.02 Å, 1 Lu at 2.35 Å
O ×4 at 0.6667 0.3333 0.3335; neighbours 3 Ta at 1.99 Å

So now, my question is, what's happening here. What is the difference between SDK 4 and 3 that would cause a Bad Exc Error? Any ideas? Or perhaps it's an issue with cocos2d and that needs to be updated?

Edit: I did some messing around and found that by removing this line of code:

- (BOOL)ccTouchBegan:(UITouch *)touch withEvent:(UIEvent *)event
    CGPoint touchPoint = [touch locationInView:[touch view]];
    touchPoint = [[CCDirector sharedDirector] convertToGL:touchPoint];
    if ( ![super containsTouchLocation:touch] ) return NO;
    [self.engine playerHitRedDot:self];
    //[self.parent removeChild:self cleanup:YES]; //REMOVED THIS LINE
    return YES;

Then it works. So it looks like the CCTargedTouch Handler is linked to my sprite (which is then removed when I touch it) and someone everything doesn't work out... However, I need the sprites to get removed (or at least disappear, but I want to be memory conscientious), so how can I do this?


+1  A: 
2010-06-22 15:38:28.655 ProjectPidgey[17783:207] *** -[CCTargetedTouchHandler claimedTouches]: message sent to deallocated instance 0xd834b30

That is very useful. It is telling you exactly what went wrong; an over-released instance of CCTargetedTouchHandler had a method invoked upon it.

Every Cocos2d based project has the full source embedded and if you are using Instruments to track the Zombies, you can see the exact backtrace of where the object was created, retained and/or released.

It might be a bug in Cocos2d, but I doubt it reading the code. This looks more like it is an over-release in your application that happened to not trigger a crash before, but does now. Either something isn't retained that should be, something isn't nild out that should be and/or you are passing stuff between threads in an unsafe fashion.

I'll mark this as an answer, but as it helped me in the debugging, but I never found the actual bug. I used NSZombies in Instruments and everything possible to track down the bug, but eventually left it as that, a bug. And did a small hack to get around it (doing one thing on OS 4, but a different thing on OS 3). It works, but I wish there was a better solution...